At this thread I announced a competitions for Tapas veterans comics makers. After this, I received a lot of submissions - 36.
The page is interrupted here by a table of results:
/*
Calculated bond strengths (gas phase, 298.15 K, some bonds left out, ±2 kJ/mol)

**CN(C)CNS(=O)(=O)c1cccc(C#N)c1**

bond	radicals formed	bond dissociation enthalpy (kJ/mol)
C-N	methyl radical ([CH3]) + C[N]CNS(=O)(=O)c1cccc(C#N)c1	341
C-N	C[N]C + [CH2]NS(=O)(=O)c1cccc(C#N)c1	329
C-N	[CH2]N(C)C + N#Cc1cccc(S([NH])(=O)=O)c1	358
N-S	CN(C)C[NH] + N#Cc1cccc([S](=O)=O)c1	321
C-S	CN(C)CN[S](=O)=O + N#Cc1c[c]ccc1	354
C-C	CN(C)CNS(=O)(=O)c1c[c]ccc1 + [C]#N	557
C-H	[CH2]N(C)CNS(=O)(=O)c1cccc(C#N)c1 + hydrogen atom ([H])	391
C-H	CN(C)[CH]NS(=O)(=O)c1cccc(C#N)c1 + hydrogen atom ([H])	382
N-H	CN(C)C[N]S(=O)(=O)c1cccc(C#N)c1 + hydrogen atom ([H])	434
C-H	CN(C)CNS(=O)(=O)c1[c]ccc(C#N)c1 + hydrogen atom ([H])	480
C-H	CN(C)CNS(=O)(=O)c1c[c]cc(C#N)c1 + hydrogen atom ([H])	476
C-H	CN(C)CNS(=O)(=O)c1cc[c]c(C#N)c1 + hydrogen atom ([H])	480
C-H	CN(C)CNS(=O)(=O)c1[c]c(C#N)ccc1 + hydrogen atom ([H])	475

**NOC(=O)CC(=O)O**

bond	radicals formed	bond dissociation enthalpy (kJ/mol)
N-O	amino radical ([NH2]) + [O]C(=O)CC(=O)O	247
C-O	N[O] + O=[C]CC(=O)O	299
C-C	NO[C]=O + [CH2]C(=O)O	366
C-C	[CH2]C(=O)ON + O=[C]O	361
C-O	NOC(=O)C[C]=O + hydroxyl radical ([OH])	458
N-H	[NH]OC(=O)CC(=O)O + hydrogen atom ([H])	380
C-H	NOC(=O)[CH]C(=O)O + hydrogen atom ([H])	392
O-H	NOC(=O)CC([O])=O + hydrogen atom ([H])	465

**CC(Br)Oc1ncc([Si](C)(C)C)s1**

bond	radicals formed	bond dissociation enthalpy (kJ/mol)
C-C	methyl radical ([CH3]) + C[Si](C)(C)c1cnc(O[CH]Br)s1	389
C-Br	C[CH]Oc1ncc([Si](C)(C)C)s1 + bromine atom ([Br])	289
C-O	C[CH]Br + C[Si](C)(C)c1cnc([O])s1	247
C-O	CC([O])Br + C[Si](C)(C)c1cn[c]s1	427
C-Si	CC(Br)Oc1nc[c]s1 + C[Si](C)C	480
C-Si	CC(Br)Oc1ncc([Si](C)C)s1 + methyl radical ([CH3])	385
C-H	[CH2]C(Br)Oc1ncc([Si](C)(C)C)s1 + hydrogen atom ([H])	422
C-H	C[C](Br)Oc1ncc([Si](C)(C)C)s1 + hydrogen atom ([H])	417
C-H	CC(Br)Oc1n[c]c([Si](C)(C)C)s1 + hydrogen atom ([H])	476
C-H	[CH2][Si](C)(C)c1cnc(OC(C)Br)s1 + hydrogen atom ([H])	424

**O=[N+]([O-])c1ccc2c(O)c[nH]c2c1**

bond	radicals formed	bond dissociation enthalpy (kJ/mol)
C-O	O=[N+]([O-])c1ccc2[c]c[nH]c2c1 + hydroxyl radical ([OH])	473
C-H	O=[N+]([O-])c1[c]cc2c(O)c[nH]c2c1 + hydrogen atom ([H])	485
C-H	O=[N+]([O-])c1c[c]c2c(O)c[nH]c2c1 + hydrogen atom ([H])	474
O-H	[O]c1c[nH]c2cc([N+](=O)[O-])ccc12 + hydrogen atom ([H])	322
C-H	O=[N+]([O-])c1ccc2c(O)[c][nH]c2c1 + hydrogen atom ([H])	479
N-H	O=[N+]([O-])c1ccc2c(c1)[N]C=C2O + hydrogen atom ([H])	358
C-H	O=[N+]([O-])c1[c]c2[nH]cc(O)c2cc1 + hydrogen atom ([H])	487
C-N	O=[N+][O-] + Oc1c[nH]c2c[c]ccc12	315

**N#CC1CCN(Cl)C1**

bond	radicals formed	bond dissociation enthalpy (kJ/mol)
C-C	[C]#N + ClN1C[CH]CC1	491
Cl-N	N#CC1CC[N]C1 + chlorine atom ([Cl])	230
C-H	N#C[C]1CCN(Cl)C1 + hydrogen atom ([H])	377
C-H	N#CC1[CH]CN(Cl)C1 + hydrogen atom ([H])	416

**C=CN1CCOC(C2CC2)C1**

bond	radicals formed	bond dissociation enthalpy (kJ/mol)
C-N	vinyl radical ([CH]=C) + C1COC(C2CC2)C[N]1	404
C-C	C=CN1C[CH]OCC1 + [CH]1CC1	411
C-H	[CH]=CN1CCOC(C2CC2)C1 + hydrogen atom ([H])	470
C-H	C=[C]N1CCOC(C2CC2)C1 + hydrogen atom ([H])	450
C-H	C=CN1[CH]COC(C2CC2)C1 + hydrogen atom ([H])	386
C-H	C=CN1C[CH]OC(C2CC2)C1 + hydrogen atom ([H])	406
C-H	C=CN1CCO[C](C2CC2)C1 + hydrogen atom ([H])	396
C-H	C=CN1CCOC([C]2CC2)C1 + hydrogen atom ([H])	451
C-H	C=CN1CCOC(C2[CH]C2)C1 + hydrogen atom ([H])	456
C-H	C=CN1[CH]C(C2CC2)OCC1 + hydrogen atom ([H])	386
*/
-- end --
- The first stage of evaluation was a preliminary selection by a jury. We read and evaluated all submitted entries, and choose top 5 comics, which passed to the next stage.
- Now it's time for a second stage: open community voting among top-5 comics, picked by a jury!
Votes are public.
If you want to vote, then, please, read at least a part from each comics from the list and try to decide, which one will win the prize, thoughtfully. 
Brief info about jury's work
Besides me, jury consisted from those nice people: @Azifri , @BlueDragon , @writercynknapp , @jensrichard77 , @Rhonder , @skicoak , @TAMAnnoying .
Jury evaluated every comics by the following parameters:
- THE LEVEL OF INVESTMENT INTO DETAILS AND POLISHING ART (includes quality of shading, line art, backgrounds)
- USING OF COMICS FORMAT (paneling/use of the page/space)
and summarized the results in one final mark for each comics. Top-5 comics with the highest marks passed to the second stage.
A note:
I know, that the marks and process are arguable. But we had to come up with something more-or-less objective, and this is what we came up with. Also take into account, that for me, as an organizer, it was the first experience in organizing any competition; for some jury members this all was very new, too. We did really large amount of work for free to evaluate all these comics, to the best of our ability.
(a data listing from elsewhere)
____________
A distorted molecule, calculated positions (Å), displacements from the relaxed shape (Å), forces (eV/Å, ±0.009) and work on the way back, half of force times distance (eV). Atoms in the order of the SMILES, hydrogens last

CC#CC/C(=N\C)C(=O)O:

atom,x (Å),y (Å),z (Å),dx (Å),dy (Å),dz (Å),Fx (eV/Å),Fy (eV/Å),Fz (eV/Å),work (eV)
C1,-3.387,0.355,-0.429,0.015,-0.030,0.074,3.529,-0.032,-8.031,0.270
C2,-2.044,0.477,-0.071,0.012,-0.072,-0.108,12.267,3.464,6.128,0.382
C3,-0.781,0.863,0.501,0.169,0.173,0.004,-19.885,-4.460,-7.574,2.081
C4,0.339,0.992,1.120,-0.065,0.168,0.086,6.807,-1.627,1.796,0.281
C5,1.222,-0.131,0.639,-0.072,0.178,0.061,5.673,-2.541,-0.918,0.458
N6,1.816,-0.381,-0.485,0.147,0.197,0.120,-4.775,0.218,-1.406,0.414
C7,1.065,0.270,-1.697,-0.172,0.026,0.021,9.166,0.977,-0.234,0.778
C8,1.915,-1.223,1.691,0.113,0.034,0.044,3.535,0.010,-16.633,0.166
O9,1.478,-1.186,2.657,-0.072,-0.069,-0.156,-5.732,-0.052,17.450,1.153
O10,2.569,-2.349,1.148,0.016,-0.103,-0.022,-0.242,1.303,4.436,0.118
H11,-3.578,1.116,-1.384,-0.032,0.102,-0.004,0.578,-2.199,1.493,0.124
H12,-4.068,0.729,0.090,0.080,0.070,-0.149,-5.385,2.659,5.575,0.538
H13,-3.540,-0.654,-0.708,0.035,-0.004,0.085,-0.785,-0.895,-0.521,0.034
H14,0.454,0.902,2.177,0.072,0.086,0.055,-0.495,0.847,0.991,-0.046
H15,0.640,1.833,0.573,-0.201,0.060,-0.143,2.117,2.048,0.436,0.182
H16,1.057,1.320,-1.502,0.093,0.060,-0.071,-0.674,0.690,-0.149,0.005
H17,2.221,0.178,-2.494,0.190,-0.093,-0.036,-3.545,0.595,1.650,0.394
H18,0.355,-0.100,-2.331,-0.008,0.125,-0.160,-2.173,-1.656,-0.519,0.053
H19,2.524,-2.285,0.249,-0.062,-0.185,0.043,0.017,0.653,-3.970,0.146

Sum of the work: 7.533 eV. Energy above the relaxed shape: 8.346 eV
____________
-- end --
Why preliminary selection was needed?
Because there were a lot of entries, and it was obvious, that average forum reader will not be able to take a look on every comics from such a big list. That's why I called for those people, who were prepared to read a big amount of comics, they became a jury members and made all that big preliminary work, to narrow the amount of candidates.
However, I think, that it's realistic for average forum member to check ( not necessary read entirely, but, at least, take a look at ) 5 comics instead of 36, that's why top-5 were put into the open voting.
-- numbers from a calculation --
Calculated conformers of C=C[C@@H](CC(C)=O)O/C=C\N(C)C (isolated molecules, atoms numbered as in the SMILES, hydrogens last, ±0.004 eV)

conformer	shape	ΔE (eV)
1	C1-C2-C3-C4 119°; C2-C3-C4-C5 -176°; C3-C4-C5-C6 -134°; C2-C3-O8-C9 72°; C3-O8-C9-C10 144°	0.000
2	C1-C2-C3-C4 121°; C2-C3-C4-C5 174°; C3-C4-C5-C6 44°; C2-C3-O8-C9 75°; C3-O8-C9-C10 138°	0.015
3	C1-C2-C3-C4 -109°; C2-C3-C4-C5 -66°; C3-C4-C5-C6 169°; C2-C3-O8-C9 78°; C3-O8-C9-C10 163°	0.034
4	C1-C2-C3-C4 -131°; C2-C3-C4-C5 61°; C3-C4-C5-C6 98°; C2-C3-O8-C9 163°; C3-O8-C9-C10 150°	0.046
5	C1-C2-C3-C4 109°; C2-C3-C4-C5 -74°; C3-C4-C5-C6 160°; C2-C3-O8-C9 69°; C3-O8-C9-C10 158°	0.046
Back to the article.
Info for all participants (i.e. for all people, who submitted their comics to the competition):
I want everyone to extract something useful from this competition, even if you didn't pass for the second stage. So, everyone who submitted their comics, can ask for:
- a small feedback /critique (text, consisting from 3-4 paragraphs from each jury member, who read the comics);
- their marks (numbers) for each parameter.
So if you want, you can learn something from it. Just PM me or other jury members to make such a request.
UPD: I think, 2 weeks will be enough for everyone who wanted to vote, so, poll will be closed 13 February. And in Valentine's day we'll know a winner!